Friday, January 2, 2015

Parva 09 009


"Sanjaya said, 'Then commenced the battle between the Kurus and the
Srinjayas, O monarch, that was as fierce and awful as the battle between
the gods and the Asuras. Men and crowds of cars and elephants, and
elephant-warriors and horsemen by thousands, and steeds, all possessed of
great prowess, encountered one another. The loud noise of rushing
elephants of fearful forms was then heard there resembling the roars of
the clouds in the welkin, in the season of rains. Some car-warriors,
struck by elephants, were deprived of their cars. Routed by those
infuriate animals other brave combatants ran on the field. Well-trained
car-warriors, O Bharata, with their shafts, despatched large bodies of
cavalry and the footmen that urged and protected the elephants, to the
other world. Well-trained horsemen, O king, surrounding great
car-warriors, careered on the field, striking and slaying the latter with
spears and darts and swords. Some combatants armed with bows,
encompassing great car-warriors, despatched them to Yama's abode, the
many unitedly battling against individual ones. Other great car-warriors,
encompassing elephants and foremost warriors of their own class, slew
some mighty one amongst that fought on the field, careering all around.
Similarly, O king, elephants, encompassing individual car-warriors
excited with wrath and scattering showers of shafts, despatched them to
the other world. Elephant-warrior rushing against elephant-warrior and
car-warrior against car-warrior in that battle slew each other with darts
and lances and cloth-yard shafts, O Bharata. Cars and elephants and
horses, crushing foot-soldiers in the midst of battle, were seen to make
confusion worse confounded. Adorned with yak-tails, steeds rushed on all
sides, looking like the swans found on the plains at the foot of Himavat.
They rushed with such speed that they seemed ready to devour the very
Earth. The field, O monarch, indented with the hoofs of those steeds,
looked beautiful like a beautiful woman bearing the marks of (her
lover's) nails on her person. With the noise made by the tread of heroes,
the wheels of cars, the shouts of foot-soldiers, the grunts of elephants,
the peal of drums and other musical instruments, and the blare of conchs,
the Earth began to resound as if with deafening peals of thunder. In
consequence of twanging bows and flashing sabres and the glaring armour
of the combatants, all became so confused there, that nothing could be
distinctly marked. Invulnerable arms, lopped off from human bodies, and
looking like the tusks of elephants, jumped up and writhed and moved
furiously about. The sound made, O monarch, by heads falling on the field
of battle, resembled that made by the falling fruits of palmyra trees.
Strewn with those fallen heads that were crimson with blood, the Earth
looked resplendent as if adorned with gold-coloured lotuses in their
season. Indeed, with those lifeless heads with upturned eyes, that were
exceedingly mangled (with shafts and other weapons), the field of battle,
O king, looked resplendent as if strewn with full blown lotuses. With the
fallen arms of the combatants, smeared with sandal and adorned with
costly Keyuras, the earth looked bright as if strewn with the gorgeous
poles set up in Indra's honour. The field of battle became covered with
the thighs of kings, cut off in that battle and looking like the tapering
trunks of elephants. Teeming with hundreds of headless trunk and strewn
with umbrellas and yak-tails, that vast army looked beautiful like a
flowering forest. Then, on the field of battle, O monarch, warriors
careered fearlessly, their limbs bathed in blood and therefore looking
Next comes calculated results. The text continues afterwards.
<<<
# Relaxed crystal structures (computed, machine-learned potential, ±0.7 kcal/mol per atom)

### Li2MnP3O10
Space group P2_1/m (No. 11), 32 atoms in the conventional cell
Cell: a = 4.542 Å, b = 8.438 Å, c = 9.224 Å, β = 99.44 °
Li ×4; neighbours 4 O at 1.86–2.15 Å
Mn ×2; neighbours 4 O at 1.87 Å
P ×2; neighbours 4 O at 1.48–1.62 Å
P ×2; neighbours 4 O at 1.49–1.74 Å
P ×2; neighbours 4 O at 1.47–1.67 Å
O ×4; neighbours 1 P at 1.52 Å, 1 Mn at 1.88 Å
O ×2; neighbours 1 P at 1.47 Å, 2 Li at 2.15 Å
O ×4; neighbours 1 P at 1.49 Å, 2 Li at 1.86–1.97 Å
O ×2; neighbours 1 P at 1.49 Å, 2 Li at 1.88 Å
O ×4; neighbours 1 P at 1.53 Å, 1 Mn at 1.87 Å
O ×2; neighbours 2 P at 1.62–1.67 Å
O ×2; neighbours 2 P at 1.48–1.74 Å
Volume 174.4 Å³ per formula unit, formation energy -892 kcal/mol

---

### Li2Mn2P3O12
Space group P2_1/c (No. 14), 76 atoms in the conventional cell
Cell: a = 8.195 Å, b = 8.353 Å, c = 14.318 Å, β = 123.22 °
Li ×4; neighbours 5 O at 1.99–2.34 Å
Li ×4; neighbours 4 O at 1.85–2.02 Å
Mn ×4; neighbours 6 O at 1.89–2.33 Å
Mn ×4; neighbours 6 O at 1.83–1.92 Å
P ×4; neighbours 4 O at 1.51–1.55 Å
P ×4; neighbours 4 O at 1.51–1.55 Å
P ×4; neighbours 4 O at 1.50–1.55 Å
O ×4; neighbours 1 P at 1.51 Å, 1 Mn at 1.83 Å
O ×4; neighbours 1 P at 1.51 Å, 1 Mn at 1.90 Å
O ×4; neighbours 1 P at 1.55 Å, 1 Mn at 1.87 Å, 1 Li at 2.04 Å
O ×4; neighbours 1 P at 1.54 Å, 1 Li at 1.95 Å, 1 Mn at 1.97 Å
O ×4; neighbours 1 P at 1.53 Å, 1 Mn at 1.89 Å, 1 Li at 2.00 Å
O ×4; neighbours 1 P at 1.55 Å, 1 Mn at 1.90 Å, 1 Li at 2.01 Å
O ×4; neighbours 1 P at 1.51 Å, 1 Mn at 2.07 Å, 1 Li at 2.34 Å
O ×4; neighbours 1 P at 1.53 Å, 1 Mn at 1.84 Å
O ×4; neighbours 1 P at 1.55 Å, 1 Mn at 1.92 Å, 1 Li at 1.99 Å
O ×4; neighbours 1 P at 1.55 Å, 1 Mn at 1.91 Å, 1 Li at 2.02 Å
O ×4; neighbours 1 P at 1.54 Å, 1 Mn at 1.87 Å, 1 Li at 2.03 Å
O ×4; neighbours 1 P at 1.50 Å, 1 Li at 1.85 Å, 1 Mn at 2.33 Å
Volume 205.0 Å³ per formula unit, formation energy -1044 kcal/mol

---

### LiMnPO4
Space group Pna2_1 (No. 33), 28 atoms in the conventional cell
Cell: a = 7.510 Å, b = 7.736 Å, c = 5.048 Å
Li ×4; neighbours 4 O at 1.94–2.11 Å
Mn ×4; neighbours 5 O at 2.10–2.31 Å
P ×4; neighbours 4 O at 1.52–1.55 Å
O ×4; neighbours 1 P at 1.52 Å, 1 Li at 2.01 Å, 1 Mn at 2.14 Å
O ×4; neighbours 1 P at 1.54 Å, 1 Li at 1.97 Å, 1 Mn at 2.10 Å
O ×4; neighbours 1 P at 1.53 Å, 1 Li at 1.94 Å, 1 Mn at 2.11 Å
O ×4; neighbours 1 P at 1.55 Å, 1 Li at 2.11 Å, 2 Mn at 2.15–2.31 Å
Volume 73.3 Å³ per formula unit, formation energy -409 kcal/mol

---

### LiMnP3O9
Space group P-1 (No. 2), 56 atoms in the conventional cell
Cell: a = 9.262 Å, b = 9.430 Å, c = 9.709 Å, α = 109.90 °, β = 103.88 °, γ = 108.08 °
Li ×2; neighbours 5 O at 1.97–2.15 Å
Li ×2; neighbours 4 O at 1.93–2.46 Å
Mn ×2; neighbours 6 O at 2.07–2.20 Å
Mn ×2; neighbours 6 O at 2.08–2.28 Å
P ×2; neighbours 4 O at 1.49–1.58 Å
P ×2; neighbours 4 O at 1.47–1.60 Å
P ×2; neighbours 4 O at 1.49–1.58 Å
P ×2; neighbours 4 O at 1.47–1.60 Å
P ×2; neighbours 4 O at 1.47–1.59 Å
P ×2; neighbours 4 O at 1.48–1.59 Å
O ×2; neighbours 2 P at 1.58 Å
O ×2; neighbours 2 P at 1.58–1.60 Å
O ×2; neighbours 2 P at 1.57–1.60 Å
O ×2; neighbours 1 P at 1.47 Å, 1 Mn at 2.07 Å
O ×2; neighbours 1 P at 1.47 Å, 1 Mn at 2.08 Å
O ×2; neighbours 2 P at 1.58 Å
O ×2; neighbours 1 P at 1.50 Å, 2 Mn at 2.20–2.23 Å
O ×2; neighbours 1 P at 1.50 Å, 2 Mn at 2.18–2.28 Å
O ×2; neighbours 2 P at 1.58 Å
O ×2; neighbours 2 P at 1.58 Å
O ×2; neighbours 1 P at 1.48 Å, 2 Li at 1.93–2.00 Å
>>>
The text goes on here.
like flowering Kinsukas. Elephants also, afflicted with arrows and
lances, fell down here and there like broken clouds dropped from the
skies. Elephant divisions, O monarch, slaughtered by high-souled
warriors, dispersed in all directions like wind-tossed clouds. Those
elephants, looking like clouds, fell down on the Earth, like mountains
riven with thunder, O lord, on the occasion of the dissolution of the
world at the end of the Yuga. Heaps upon heaps, looking like mountains,
were seen, lying on the ground, of fallen steeds with their riders. A
river appeared on the field of battle, flowing towards the other world.
Blood formed its waters and cars its eddies. Standards formed its trees,
and bones its pebbles. The arms (of combatants) were its alligators, bows
its current, elephants its large rocks, and steeds its smaller ones. Fat
and marrow formed its mire, umbrellas its swans, and maces its rafts.
Abounding with armour and head-gears, banners constituted its beautiful
trees. Teeming with wheels that formed its swarms of Chakravakas, it was
covered with Trivenus and Dandas. Inspiring the brave with delight and
enhancing the fears of the timid, that fierce river set in, whose shores
abounded with Kurus and Srinjayas. Those brave warriors, with arms
resembling spiked bludgeons, by the aid of their vehicles and animals
serving the purposes of rafts and boats, crossed that awful river which
ran towards the region of the dead. During the progress of that battle, O
monarch, in which no consideration was shown by anybody for anyone, and
which, fraught with awful destruction of the four kinds of forces,
therefore, resembled the battle between the gods and the Asuras in days
of old, some among the combatants, O scorcher of foes, loudly called upon
their kinsmen and friends. Some, called upon by crying kinsmen, returned,
afflicted with fear. During the progress of that fierce and awful battle,
Arjuna and Bhimasena stupefied their foes. That vast host of thine, O
ruler of men, thus slaughtered, swooned away on the field, like a woman
under the influence of liquor. Having stupefied that army, Bhimasena and
Dhananjaya blew their conchs and uttered leonine roars. As soon as they
heard that loud peal, Dhrishtadyumna and Shikhandi, placing king
Yudhishthira at their head, rushed against the ruler of the Madras.
Exceedingly wonderful and terrible, O monarch, was the manner in which
those heroes, unitedly and as separate bodies, then fought with Shalya.
The two sons of Madri, endued with great activity, accomplished in
weapons, and invincible in battle, proceeded with great speed against thy
host, inspired with desire of victory. Then your army, O bull of Bharata's
race, mangled in diverse ways with shafts by the Pandavas eager for
victory, began to fly away from the field. That host, thus struck and
broken by firm bowmen, O monarch, fled away on all sides in the very
sight of your sons. Loud cries of "Oh!" and "Alas!" O Bharata, arose from
among your warriors, while some illustrious Kshatriyas among the routed
combatants, desirous of victory, cried out saying, "Stop, stop!" For all
that, those troops of thine, broken by the Pandavas, fled away, deserting
on the field their dear sons and brothers and maternal, uncles and
sister's sons and relatives by marriage and other kinsmen. Urging their
steeds and elephants to greater speed, thousands of warriors fled away, O
bull of Bharata's race, bent only upon their own safety.'"

--------------------END OF PARVA 9 : UPA-PARVA 9 ---------------------